'''
## Crystal structure (computed, ±3 kJ/mol per atom)

MoS2
Space group P-6m2 (No. 187), 9 atoms in the conventional cell
Cell: a = 3.145 Å, c = 27.278 Å
Mo ×1 at 0.6667 0.3333 0.0000
Mo ×2 at 0.3333 0.6667 0.7752
S ×2 at 0.3333 0.6667 0.0573
S ×2 at 0.6667 0.3333 0.8326
S ×2 at 0.6667 0.3333 0.2821
Volume 77.9 Å³ per formula unit, formation energy −271 kJ/mol

---

## Crystal structures

### MoS2
Space group P6_3/mmc (No. 194), 6 atoms in the conventional cell
Cell: a = 3.147 Å, c = 12.257 Å
Mo ×2 at 0.6667 0.3333 0.2500; neighbours 6 S at 2.40 Å
S ×4 at 0.6667 0.3333 0.6224; neighbours 3 Mo at 2.40 Å
Volume 52.6 Å³ per formula unit, formation energy −278 kJ/mol

### MoS2
Space group C2 (No. 5), 12 atoms in the conventional cell
Cell: a = 10.201 Å, b = 5.373 Å, c = 5.046 Å, β = 112.82 °
Mo ×4 at 0.8881 0.8493 0.0977; neighbours 4 S at 2.23–2.36 Å, 1 Mo at 2.82 Å
S ×4 at 0.7592 0.1259 0.2690; neighbours 2 Mo at 2.23–2.36 Å
S ×2 at 0.0000 0.1801 0.0000; neighbours 2 Mo at 2.27 Å
S ×2 at 0.0000 0.6196 0.5000; neighbours 2 Mo at 2.27 Å
Volume 63.7 Å³ per formula unit, formation energy −61 kJ/mol

### MoS2
Space group R3m (No. 160), 9 atoms in the conventional cell
Cell: a = 3.148 Å, c = 18.372 Å
Mo ×3 at 0.6667 0.3333 0.3331; neighbours 6 S at 2.40 Å
S ×3 at 0.3333 0.6667 0.0849; neighbours 3 Mo at 2.40 Å
S ×3 at 0.0000 0.0000 0.2481; neighbours 3 Mo at 2.40 Å
Volume 52.6 Å³ per formula unit, formation energy −278 kJ/mol

### MoS2
Space group R-3m (No. 166), 9 atoms in the conventional cell
Cell: a = 3.161 Å, c = 18.315 Å
Mo ×3 at 0.6667 0.3333 0.3333; neighbours 6 S at 2.42 Å
S ×6 at 0.0000 0.0000 0.2469; neighbours 3 Mo at 2.42 Å
Volume 52.8 Å³ per formula unit, formation energy −191 kJ/mol

### MoS3
Space group P2_1/m (No. 11), 8 atoms in the conventional cell
Cell: a = 5.910 Å, b = 4.441 Å, c = 7.467 Å, β = 105.12 °
Mo ×2 at 0.7049 0.2500 0.7014; neighbours 5 S at 2.10–2.52 Å
S ×2 at 0.5461 0.7500 0.6278; neighbours 3 Mo at 2.42–2.52 Å
S ×2 at 0.0568 0.2500 0.6897; neighbours 1 Mo at 2.10 Å
S ×2 at 0.7018 0.2500 0.9849; neighbours 1 Mo at 2.12 Å
Volume 94.6 Å³ per formula unit, formation energy −86 kJ/mol

### MoS2
Space group P-3m1 (No. 164), 12 atoms in the conventional cell
Cell: a = 3.146 Å, c = 33.200 Å
Mo ×2 at 0.6667 0.3333 0.9076; neighbours 6 S at 2.40 Å
Mo ×2 at 0.6667 0.3333 0.2772; neighbours 6 S at 2.40 Å
S ×2 at 0.3333 0.6667 0.9547; neighbours 3 Mo at 2.40 Å
S ×2 at 0.3333 0.6667 0.3242; neighbours 3 Mo at 2.40 Å
S ×2 at 0.6667 0.3333 0.7700; neighbours 3 Mo at 2.40 Å
S ×2 at 0.6667 0.3333 0.1395; neighbours 3 Mo at 2.40 Å
Volume 71.1 Å³ per formula unit, formation energy −272 kJ/mol
'''

Which lines further up have "MoS2" in them? List them unchanged.

MoS2
### MoS2
### MoS2
### MoS2
### MoS2
### MoS2